EC: modernisation of directive 2004/109/EC on the harmonisation of transparency requirements

Comments from ACCA to the European Commission, August 2010.

General Comments

ACCA welcomes the Commission’s desire to improve the regulation of financial markets with a view to improving access to financial information for investors while reducing the burden on issuers, particularly for small and medium sized issuers of securities. ACCA has previously indicated its belief that the availability of reliable and transparent information for stakeholders in small businesses is vital to encourage investment in and trade with such entities. The creation of a reliable and accessible pool of cross border information for investors would facilitate and foster such activities through increased transparency, bringing the goal of a true single European market closer to realisation. 

The attractiveness of regulated markets for small listed companies and possible options to address in the Transparency Directive problems related to those small listed companies

Q1  Do the Transparency Directive obligations for issuers (eg disclosure of annual and half-yearly financial reports, quarterly information etc) impact on the decisions of small listed companies to be listed in or to exit regulated markets? 

We do not believe that the Directive’s requirements, in themselves, act as a barrier to entry to the capital markets. 

At its most basic, any requirement to publish information imposes a burden on the businesses to which it applies. The Directive has indeed increased reporting obligations and tightened reporting deadlines. Where accession to a listed market applies particular requirements which are more onerous than those required of businesses not listed, then this will act, to a greater or lesser extent, as a barrier to entry. However, these costs and barriers can be justified on policy grounds. Investors benefit not only from the knowledge they acquire about the subject matter covered by the Transparency Directive, but can also indirectly derive comfort from the ability of the issuer to operate the necessary processes to comply with the Directive. Compliance with the rules of the listed market is the price paid by issuers for access to the pool of liquidity provided by investors in that market.

The attractiveness of listed markets to small issuers will be influenced by a number of factors – what level of investment they will be able to access via the chosen market, and whether the costs of accessing that finance are worthwhile. To a certain extent, the value of the market will actually be enhanced by the difficulty of entering it. The distinction in the UK between the 'junior' AIM market and the 'senior' London Stock Exchange is based in part on the differing requirements imposed on issuers in the two markets (which is reflected also in the differing application of the Transparency Directive to the two markets).

Q2   Which are the most important costs for small listed companies associated to compliance with the Transparency Directive (eg the cost of preparing the accounts, audit costs, legal costs, cost of making public information etc)?

The main stumbling block to smaller enterprises seeking a listing, whether primary or secondary, on the senior market in the UK is simply one of cost. A number of businesses have in recent years actually chosen to delist from the LSE and relist on AIM. However, this is as much to do with the tax benefits to investors and related availability of funding as it is to do with the regulatory requirements per se. Nonetheless, the imposition of a further tranche of regulation, albeit one aimed at reducing the burden on smaller issuers, would in the first instance increase costs. To be justified, the long term reduction in the administrative burden on such issuers would have to outweigh the initial direct costs and the long term indirect costs in terms of reduced transparency in that sector of the listed market, which would in turn be expected to reduce the level of capital prepared to invest in that market.

With this in mind, a reduction in the burden on smaller issuers would need to address specific areas of known difficulty. Applying different rules on the basis of some measure of size simply because differentiation underpins the 'think small first' principle may not be helpful. So for example the relaxation of requirements to provide management information on a quarterly basis, or of time limits for reporting other interim information, are unlikely to be in themselves sufficient motivation to influence a business’s decision on whether to list or not, although there may be other benefits.

Q3  What changes to the Transparency Directive will bring important reductions in costs for small listed companies?

If smaller issuers are exempted from the requirement to publish quarterly information then there will be a reduction in transparency. In principle, we believe that transparency should remain a core element of the information disclosure requirements of the capital markets, irrespective of the size of the individual issuer. Shareholders will have their own views on this matter. Those investors who place significant reliance on quarterly reports are likely to be those who monitor companies and markets closely on a regular basis; the majority of private investors are unlikely to place much reliance on quarterly information statements at all. However, to the extent that the aim of the directive is to protect investors, smaller issuers are as a rule likely to be more risky than larger issuers. They are therefore those which merit the highest level of scrutiny and regulatory control, so reducing the requirement to publish regular information would be unhelpful. 

However, revising the timing for publication of interim information could reduce the burden on smaller issuers and even have indirect benefits. Currently, the majority of listed companies across Europe have year-ends which coincide with either the calendar year or one of the quarters (March, June or September). As a result, quarterly information tends to be bunched in relatively tight windows, and for smaller issuers this acts as an indirect discrimination. Analysts and investors will tend to focus on larger issuers first, and the visibility of smaller less well-known issuers suffers. However, a four or eight week difference in the timetable for production of interim reports from smaller issuers would have the twin desirable effects of both reducing the burden on the issuers and also improving their visibility as the interim results of SMILEs would be published out of synch with the cycle of publication for larger issuers, thus increasing their visibility. 

Q6  What would be the optimal definition of a small listed company in the context of regular transparency requirements? 

The consultation document suggests two broad alternative bases for differentiation between listed companies, either on a pan-European basis or based upon local factors. In the short run, a 'local' test (the percentage of average capitalisation of a company listed in the particular market) has many attractions, as it will impact on a more similar range of companies in each stock market. However, if the aim of the Directive is harmonisation, it is difficult to justify this differential treatment, particularly where the aim is to promote a single market and improve flows of liquidity throughout the EU. Investors would see not simply two different types of issuer (SMILEs and 'large' issuers), but up to 54 different types, with the boundary between small and large set a t a different level for each of the 27 member states. In the context of investor requirements to notify issuers of significant interest, this level of complexity would be counterproductive, and form the perspective of investors from outside the European Union would actually increase the perception of a fragmented European investment market. 

Q7.2   Do you think that an extension of the deadline for the publication of financial reports would imply a reduction in legal, auditing or other type of costs? 

We do not consider that extending the deadline for the submission of financial reports would have the effect of reducing compliance costs, though we do think the idea has the potential to be beneficial to companies. 

Q7.3   Would you see the benefits from integrating in the Transparency Directive the disclosure obligations mentioned in question 8.3 which are currently in different directives? 

We see merit in integrating the specific disclosure obligations of the Transparency Directive with those imposed by other legislation. 

Information about holdings of voting rights – intentions with holdings or voting policies disclosure

The disclosure of investors’ voting intentions is a controversial area. Far from enhancing transparency and improving liquidity flows, requiring investors to crystallise and disclose their intentions would run the risk of increasing volatility in the markets, as the confirmation of a significant investor’s intention to sell their holding could prompt other smaller investors to modify their behaviour. 

Imposing this further requirement on investors, while superficially attractive from a transparency perspective, has a number of implications for the investor/issuer relationship, and is based on assumptions about the model of investment which may not be appropriate in all cases. The approach of different institutional investors (who will for the most part be those affected by the proposed requirements) varies, but it is key to remember that their primary duty lies not to the companies in which they invest, or even to the other stakeholders in those investments, but rather to the stakeholders in their own investment business. As such, the disclosure of their voting intentions in respect of all significant investments may well be an effective requirement to disclose their own commercially sensitive strategy. 

A further problem with disclosure of investors’ intentions is the timing of such disclosures. An annual disclosure is unlikely to be useful, but a requirement to notify a change in intentions as it occurs would be problematic in terms both of framing and policing the requirement. Moreover, the value of the disclosure is likely to be weakened where for example a fund manager votes different blocks of a significant shareholding in different ways in order to comply with the wishes of his clients.

Ineffective application of the Directive because of diverging national measures

While the term gold plating is often avoided because of its negative connotations when referring to more stringent national measures, it is nevertheless appropriate in this context, where the inconsistency of approach is directly opposed to the stated aims of the Directive (as opposed to say legislation with the aim of enhancing health and safety provision for visitors to public tourist attractions, where the cross border implications are minimal). If the Directive is to be considered a success then it must provide the benefits of enhanced transparency without imposing a distortionary cost burden upon the markets.

As ACCA has observed in the context of the abolition of audit and accounting requirements for small, medium and micro enterprises, the absence of any pan-European legislation does not necessarily lead to simplification or a reduction in local administrative burdens, and is likely to result in the creation of domestic regimes which are incompatible with each other, acting as a barrier to cross border transactions. However it is inconsistency, rather than the absence of guiding regulatory principles that causes the problems. The minimum harmonisation approach of the Transparency Directive has the same effect, as individual Member States can introduce (or retain) listing rules that are more onerous on issuers than required by the Directive. If investors are to have confidence to invest in businesses outside their home state then they must not only have confidence that the information on which they rely is accurate, but must also feel comfortable with the presentation and interpretation of that information. 

Other comments

There are many strands to the internationalisation of business. In addition to the transparency directive, there is the project for the interconnection of business registers, and the rise of Extensible Business Reporting Language (XBRL) which could potentially play an important, if not vital role in the harmonisation of information disclosure standards across the EU as is already the case with the COREP and FINREP projects. Any proposals for harmonisation of information provision should be framed in such a way as to take maximum advantage of the ability to rely on a standard platform for information exchange, as presentation of information in the language of a different Member State is precisely the sort of application for which XBRL is ideally suited.

Finally, we would make the point that the purpose of information disclosure is to provide information to the market which market participants will find useful for the purpose of making their investment decisions. Keeping regulatory burdens to a reasonable and proportionate level, bearing in mind the circumstances of the issuer concerned, is a worthwhile objective. But this aim must be secondary to the information needs of the capital markets. Thus the views of the investment community will be crucial in this exercise.

[To do]
Which lines below have "C1CC1" in them? List them unchanged.

[Input]
<<<
**Effects of one substituent, calculated (isolated molecules, 298.15 K, machine-learned potential, ±0.6 kcal/mol)**

**Addition of methanol to the carbonyl group with CO**

| substituent | molecule | product | reaction enthalpy (kcal/mol) |
| --- | --- | --- | --- |
| aminomethyl | NCC(C=O)CS | COC(O)C(CN)CS | -14.4 |
| dimethylamino | CN(C)C(C=O)CS | COC(O)C(CS)N(C)C | -14.2 |
| propynyl | CC#CC(C=O)CS | CC#CC(CS)C(O)OC | -13.4 |
| 2-thienyl | O=CC(CS)c1cccs1 | COC(O)C(CS)c1cccs1 | -13.4 |
| H | O=CCCS | COC(O)CCS | -12.2 |
| 4-nitrophenyl | O=CC(CS)c1ccc([N+](=O)[O-])cc1 | COC(O)C(CS)c1ccc([N+](=O)[O-])cc1 | -12.0 |
| isopropyl | CC(C)C(C=O)CS | COC(O)C(CS)C(C)C | -9.3 |

**Deprotonation enthalpy**

| substituent | molecule | product | deprotonation enthalpy (kcal/mol) |
| --- | --- | --- | --- |
| cyano | C=CC(C#N)NC(=O)c1ccccc1 | C=CC(C#N)[N-]C(=O)c1ccccc1 | 336.7 |
| nitro | C=CC(NC(=O)c1ccccc1)[N+](=O)[O-] | C=CC([N-]C(=O)c1ccccc1)[N+](=O)[O-] | 337.0 |
| acetyl | C=CC(NC(=O)c1ccccc1)C(C)=O | C=CC([N-]C(=O)c1ccccc1)C(C)=O | 341.6 |
| formyl | C=CC(C=O)NC(=O)c1ccccc1 | C=CC(C=O)[N-]C(=O)c1ccccc1 | 342.7 |
| methylthio | C=CC(NC(=O)c1ccccc1)SC | C=CC([N-]C(=O)c1ccccc1)SC | 344.4 |
| cyclopropyl | C=CC(NC(=O)c1ccccc1)C1CC1 | C=CC([N-]C(=O)c1ccccc1)C1CC1 | 348.6 |
| isopropyl | C=CC(NC(=O)c1ccccc1)C(C)C | C=CC([N-]C(=O)c1ccccc1)C(C)C | 349.3 |
| ethyl | C=CC(CC)NC(=O)c1ccccc1 | C=CC(CC)[N-]C(=O)c1ccccc1 | 349.5 |

**Oxidation of the sulfur atom with hydrogen peroxide with OO**

| substituent | molecule | product | reaction enthalpy (kcal/mol) |
| --- | --- | --- | --- |
| mercapto | SCSCc1ccccc1 | O=S(CS)Cc1ccccc1 + O | -53.3 |
| acetamido | CC(=O)NCSCc1ccccc1 | CC(=O)NCS(=O)Cc1ccccc1 + O | -53.1 |
| isopropyl | CC(C)CSCc1ccccc1 | CC(C)CS(=O)Cc1ccccc1 + O | -52.1 |
| cyano | N#CCSCc1ccccc1 | N#CCS(=O)Cc1ccccc1 + O | -51.4 |
| chloro | ClCSCc1ccccc1 | O=S(CCl)Cc1ccccc1 + O | -50.4 |
| formyl | O=CCSCc1ccccc1 | O=CCS(=O)Cc1ccccc1 + O | -49.8 |
| methylsulfonyl | CS(=O)(=O)CSCc1ccccc1 | CS(=O)(=O)CS(=O)Cc1ccccc1 + O | -48.0 |
| acetoxy | CC(=O)OCSCc1ccccc1 | CC(=O)OCS(=O)Cc1ccccc1 + O | -47.9 |
>>>

[Result]
| cyclopropyl | C=CC(NC(=O)c1ccccc1)C1CC1 | C=CC([N-]C(=O)c1ccccc1)C1CC1 | 348.6 |